**Task**
Count the lines further on that hold "conventional".

**Data**
/*
## Polymorphs of CrGe2O6 (computed, from a machine-learned potential, ±1.4 kcal/mol)

A) P-1, 108.8 Å³ per formula unit, relative energy 0.0 kcal/mol; a = 5.488 Å, b = 6.407 Å, c = 6.657 Å, α = 83.1 °, β = 74.4 °, γ = 75.2 °
   Cr: 6 O at 1.76–2.06 Å
   Ge: 4 O at 1.71–1.79 Å
   O: 1 to 2 Ge at 1.71–1.79 Å, 0 to 2 Cr at 1.76–2.06 Å
B) P2_1/c, 108.3 Å³ per formula unit, relative energy 1.1 kcal/mol; a = 9.360 Å, b = 8.712 Å, c = 5.439 Å, β = 102.4 °
   Cr: 6 O at 1.77–2.08 Å
   Ge: 4 O at 1.71–1.81 Å
   O: 1 to 2 Ge at 1.71–1.81 Å, 0 to 2 Cr at 1.77–2.08 Å


## ACr6Ge6, A = Tb, Dy, Ho and Er, space group P6/mmm (No. 191) (±0.05 eV/atom)

TbCr6Ge6: a 5.128 Å; c 8.270 Å; volume per formula unit 188.4 Å³; energy of formation -0.230 eV/atom. DyCr6Ge6: a 5.124 Å; c 8.265 Å; volume per formula unit 187.9 Å³; energy of formation -0.234 eV/atom. HoCr6Ge6: a 5.118 Å; c 8.261 Å; volume per formula unit 187.4 Å³; energy of formation -0.236 eV/atom. ErCr6Ge6: a 5.113 Å; c 8.256 Å; volume per formula unit 187.0 Å³; energy of formation -0.237 eV/atom.


## Polymorphs of ZnCrGe2O6 (±7 meV/atom)

a) P2_1/c, 116.5 Å³ per formula unit, relative energy 9 meV/atom; a = 9.812 Å, b = 8.998 Å, c = 5.493 Å, β = 106.0 °
   Zn: 5 O at 2.00–2.27 Å
   Cr: 6 O at 2.02–2.35 Å
   Ge: 4 O at 1.71–1.79 Å
   O: 1 to 2 Ge at 1.71–1.79 Å, 0 to 1 Zn at 2.00–2.27 Å, 0 to 2 Cr at 2.02–2.35 Å

b) P-1, 115.7 Å³ per formula unit, relative energy 0 meV/atom; a = 5.183 Å, b = 6.569 Å, c = 7.028 Å, α = 87.1 °, β = 78.3 °, γ = 81.0 °
   Zn: 5 O at 1.93–2.30 Å
   Cr: 6 O at 2.02–2.41 Å
   Ge: 4 O at 1.70–1.80 Å
   O: 1 to 2 Ge at 1.70–1.80 Å, 0 to 1 Zn at 1.93–2.30 Å, 0 to 2 Cr at 2.02–2.41 Å

c) C2/c, 111.3 Å³ per formula unit, relative energy 5 meV/atom; a = 9.683 Å, b = 8.889 Å, c = 5.228 Å, β = 98.2 °
   Zn: 6 O at 2.06–2.22 Å
   Cr: 6 O at 2.04–2.30 Å
   Ge: 4 O at 1.71–1.80 Å
   O: 1 to 2 Ge at 1.71–1.80 Å, 1 Zn at 2.06–2.22 Å, 0 to 2 Cr at 2.04–2.30 Å


## Crystal structures (±0.07 eV/atom)

NpCr2Ge2
Space group I4/mmm (No. 139), 10 atoms in the conventional cell
Cell: a = 3.968 Å, c = 10.984 Å
Np ×2 at 0.5000 0.5000 0.5000; neighbours 8 Ge at 3.07 Å, 8 Cr at 3.39 Å, 4 Np at 3.97 Å
Cr ×4 at 0.5000 0.0000 0.2500; neighbours 4 Ge at 2.48 Å, 4 Cr at 2.81 Å, 4 Np at 3.39 Å
Ge ×4 at 0.0000 0.0000 0.3858; neighbours 4 Cr at 2.48 Å, 1 Ge at 2.51 Å, 4 Np at 3.07 Å
Volume 86.5 Å³ per formula unit, formation energy −0.258 eV/atom

Cr2Ge3O12
Space group I4_1cd (No. 110), 136 atoms in the conventional cell
Cell: a = 11.723 Å, c = 11.743 Å
Cr ×16 at 0.2416 0.0032 0.2436; neighbours 6 O at 1.76–1.91 Å
Ge ×16 at 0.8750 0.2456 0.2456; neighbours 4 O at 1.72–1.79 Å
Ge ×8 at 0.5000 0.5000 0.3867; neighbours 4 O at 1.73–1.79 Å
O ×16 at 0.8026 0.4662 0.3916; neighbours 1 Ge at 1.72 Å, 1 Cr at 1.91 Å
O ×16 at 0.7118 0.8603 0.1973; neighbours 1 Cr at 1.78 Å, 1 Ge at 1.78 Å
O ×16 at 0.1109 0.4428 0.2147; neighbours 1 Ge at 1.73 Å, 1 Cr at 1.90 Å
O ×16 at 0.6948 0.4593 0.6081; neighbours 1 Cr at 1.76 Å, 1 Ge at 1.79 Å
O ×16 at 0.8569 0.7142 0.0537; neighbours 1 Ge at 1.73 Å, 1 Cr at 1.88 Å
O ×16 at 0.6063 0.5502 0.7896; neighbours 1 Cr at 1.76 Å, 1 Ge at 1.79 Å
Volume 201.7 Å³ per formula unit, formation energy −1.338 eV/atom

CrGe2O6
Space group P-1 (No. 2), 18 atoms in the conventional cell
Cell: a = 5.488 Å, b = 6.407 Å, c = 6.657 Å, α = 83.10 °, β = 74.37 °, γ = 75.19 °
Cr ×2 at 0.2611 0.0911 0.9061; neighbours 6 O at 1.76–2.06 Å
Ge ×2 at 0.2373 0.6231 0.7867; neighbours 4 O at 1.71–1.77 Å
*/

**Answer**
3